Outrage reaches new heights

It's precisely the scenario of fear that PEGIDA and other right-wing populist groups, along with rightist feminists like Alice Schwarzer, have long been conjuring up: a horde of men of Arab origin assault "our" German women with the intention of sexually harassing and robbing – yes, even raping them.
It would appear that something like this happened in the night of New Year's Eve in Cologne. As far as we know, a group of criminals took advantage of the chaotic situation outside the main station to molest dozens of victims and no one intervened. Is this proof of the "masculinisation of the public space" that is apparently threatening to overrun Germany with the influx of so many male refugees?
In their initial statements, the police were quick to deflate such prejudices, stressing that the perpetrators were not refugees, but rather multiple offenders with police records who had apparently hatched a plan to strike en masse that night. The police were overwhelmed by the situation, faced simultaneously by some thousand individuals running riot outside the cathedral with firecrackers and rockets.
For the right-wing populists, the case constitutes a wake-up call that confirms their keenest fears. The fact that it took several days for the incident to be picked up by the nationwide media is merely new fodder for the accusations in their yellow press.
Presaging the country's future
The real reason for the delay, though, is that this was a local event, the true dimensions of which being slow to emerge. The local Cologne press featured detailed reports on the incident as soon as they had access to initial eye-witness accounts and charges – and the Cologne police was forced to comment early on.

Now the incident is being interpreted by interested parties as presaging the country′s future. That is a shameless exaggeration. It also aptly demonstrates that the days when journalistic standards required that the nationality or origin of alleged offenders be kept out of the press are long gone.
The Press Code which the members of the German Press Council once willingly signed up to – and with good reason – states that a perpetrator's religion or place of origin is only worthy of mention if it is directly linked to the crime. It must be borne in mind "that such references could stir up prejudices against minorities".
Pressure from the right-wing counter-public
These standards have long since been eroded. In these days of social media and the Internet, it is already an illusion to believe that certain information could ever be left out. Bowing to pressure from the right-wing counter-public on the web, quick to charge "the media" with concealing or glossing over crimes perpetrated by migrants out of misconceived tolerance and "political correctness", even reputable media have started to go on the offensive by deliberately citing the origins of the offenders – at least as long as they are migrants.
/*
Bond lengths by coordination number (calculated, from a machine-learned potential)

Ti–Cl: neighbours 6; average length, median 2.43 Å; average length, middle 80% 2.34–2.55 Å; crystals 37; example LiTiCl3.

---

TiSCl6O polymorphs (±1.4 kcal/mol)

A) P2_1/c, 214.5 Å³ per formula unit, energy above the lowest 0.0 kcal/mol
   Ti: 5 Cl at 2.19–2.46 Å, 1 O at 2.20 Å
   S: 1 O at 1.46 Å, 2 Cl at 2.04 Å
   Cl: 0 to 2 Ti at 2.19–2.46 Å, 0 to 1 S at 2.04 Å
   O: 1 S at 1.46 Å, 1 Ti at 2.20 Å

B) P-1, 214.4 Å³ per formula unit, energy above the lowest 0.1 kcal/mol
   Ti: 5 Cl at 2.17–2.46 Å, 1 O at 2.23 Å
   S: 1 O at 1.46 Å, 2 Cl at 2.03 Å
   Cl: 0 to 2 Ti at 2.17–2.46 Å, 0 to 1 S at 2.03 Å
   O: 1 S at 1.46 Å, 1 Ti at 2.23 Å

C) P2_1/c, 217.3 Å³ per formula unit, energy above the lowest 0.1 kcal/mol
   Ti: 1 O at 2.19 Å, 5 Cl at 2.21–2.47 Å
   S: 1 O at 1.46 Å, 2 Cl at 2.02–2.04 Å
   Cl: 0 to 2 Ti at 2.21–2.47 Å, 0 to 1 S at 2.02–2.04 Å
   O: 1 S at 1.46 Å, 1 Ti at 2.19 Å

---

Average voltages against Na, lowest structures at 0 K (±0.15 V)

| composition without Na | step | Na per unit of it | voltage against Na metal (V) |
| --- | --- | --- | --- |
| TiCl4 | TiCl4 to Na2TiCl4 | 0 to 2 | 2.58 |
| W6CCl18 | W6CCl18 to NaW6CCl18 | 0 to 1 | 4.09 |
| TiNCl | TiNCl to NaTi5N5Cl5 | 0 to 0.2 | 2.34 |
| Cu4P2ClO9 | NaCu4P2ClO9 to Na2Cu4P2ClO9 | 1 to 2 | 2.96 |
| BaCrF6 | BaCrF6 to NaBaCrF6 | 0 to 1 | 5.13 |
| BaTiF6 | BaTiF6 to NaBaTiF6 | 0 to 1 | 2.33 |

---

Na2Ti3Cl8 polymorphs (±8 kJ/mol)

a) R-3m, 306.5 Å³ per formula unit, energy above the lowest 0.0 kJ/mol
   Na: 6 Cl at 2.77–2.84 Å
   Ti: 6 Cl at 2.54–2.56 Å
   Cl: 3 Ti at 2.56 Å
   Cl: 2 Ti at 2.54 Å, 2 Na at 2.77–2.84 Å
b) R3m, 276.8 Å³ per formula unit, energy above the lowest 3.4 kJ/mol
   Na: 6 Cl at 2.73–2.78 Å
   Na: 6 Cl at 2.70–2.79 Å
   Ti: 6 Cl at 2.42–2.64 Å, 2 Ti at 2.87 Å
   Cl: 2 Ti at 2.56 Å, 2 Na at 2.70–2.73 Å
   Cl: 2 Ti at 2.42 Å, 2 Na at 2.78–2.79 Å
   Cl: 3 Ti at 2.42 Å
   Cl: 3 Ti at 2.64 Å

---

Lowest-energy products of mixtures of solids, 0 K

24 TiCl4 + 16 U -> 3 Ti + 3 Ti7Cl16 + 16 UCl3   −66.30 ± 0.8 eV
Pm2O3 + Sb2O3: no products of lower energy found

---

Crystal structure (±0.03 eV/atom)

### TiS5Cl2O6
Space group P-1 (No. 2), 28 atoms in the conventional cell
Cell: a = 5.646 Å, b = 8.961 Å, c = 10.114 Å, α = 95.90 °, β = 93.32 °, γ = 92.92 °
Ti ×2 at 0.7437 0.2386 0.1097; neighbours 6 O at 1.63–2.28 Å
S ×2 at 0.1303 0.2739 0.3637; neighbours 1 O at 1.50 Å, 1 S at 2.06 Å, 1 Cl at 2.14 Å
S ×2 at 0.3798 0.1933 0.8612; neighbours 1 O at 1.50 Å, 2 S at 2.19–2.23 Å
S ×2 at 0.9957 0.2161 0.8338; neighbours 1 O at 1.50 Å, 2 S at 2.19–2.22 Å
S ×2 at 0.4495 0.1751 0.3845; neighbours 1 O at 1.57 Å, 1 S at 2.06 Å
S ×2 at 0.7558 0.6257 0.2530; neighbours 1 O at 1.47 Å, 2 S at 2.22 Å
Cl ×2 at 0.1858 0.0868 0.6203
Cl ×2 at 0.2426 0.5067 0.3960; neighbours 1 S at 2.14 Å
O ×2 at 0.0702 0.2588 0.2168; neighbours 1 S at 1.50 Å, 1 Ti at 2.07 Å
O ×2 at 0.4413 0.2807 0.9948; neighbours 1 S at 1.50 Å, 1 Ti at 2.08 Å
O ×2 at 0.9384 0.3150 0.9557; neighbours 1 S at 1.50 Å, 1 Ti at 2.11 Å
O ×2 at 0.5876 0.2440 0.2725; neighbours 1 S at 1.57 Å, 1 Ti at 1.91 Å
O ×2 at 0.7408 0.4935 0.1534; neighbours 1 S at 1.47 Å, 1 Ti at 2.28 Å
O ×2 at 0.7500 0.0621 0.0506; neighbours 1 Ti at 1.63 Å
Volume 253.7 Å³ per formula unit, formation energy -1.021 eV/atom

---

Crystal structures (±5 kJ/mol per atom)

### LiTiNCl
Space group Pmmn (No. 59), 8 atoms in the conventional cell, origin choice 2
*/
Again, the question in this case is therefore whether the origin of the perpetrators should be a key issue for the serious media and the police. For the right-wing denouncers and populists, on the other hand, things are perfectly clear: these crimes are of course solely attributable to the "culture" of the perpetrators – and nothing else.
With a frisson of malicious delight, they insist on blowing out of proportion every case of alleged "crime by foreigners" and "Muslim violence" as proof that the West is in decline. Eye-witness reports and mere allegations, rumours and half-truths spread through the social media like wildfire.

Emma magazine speaks of "terror"
Adding fuel to the fire is the implicit insinuation that we are witnessing here some sort of "culture-specific" form of crime. As if there would be no robberies, rapes or murders in Germany without immigrants. In the face of the mass sexualised violence on New Year's Eve in Cologne, many people are now speaking of "a whole new dimension" in crime.
"Something like this is completely unknown in Germany," claims Emma magazine, speaking of "terror" that brings to mind Tahrir Square. And former family minister Kristina Schroder (CDU) tweeted: "They have long been taboo, but we now must come to terms with violence-legitimising masculinity norms in Muslim culture."
Questionable here was not only her grammar, but also her demand – as if violence-legitimising masculinity norms in the German, non-Muslim, majority culture were not a problem. What would have been different if the offenders had not been ″North African″ but regular German men? For the women affected, not much.
But the public reaction would have been different. Many would not have believed the women, the incident would have been played down or ignored, or the women themselves even given the blame. The people making light of the incident would have been the same ones who are now claiming to be particularly outraged.
Daniel Bax
© Qantara.de 2016
Translated from the German by Jennifer Taylor